As usually happens when we go "on hiatus" here at your Mighty Blog of Fun(tm), media news happens. It's an indisputable Law of OMW...if we push away the keyboard, the flood comes in, and that's already the case this time around.So, though we're still trying to "stay away", let's briefly expand on the two items that we've popped onto our Twitter feed.And again, you don't even have to access our page directly...they show up over there to the left of the main scroll here. Just keep watching that … [Read more...]

They Meant Toledo Radio
With the hat tip to long-time friend and colleague Scott Fybush and this week's Radio Journal, we're passing along word that the Toledo market could be getting a new FM radio station.The proposed move-in is no surprise: BAS Broadcasting AC WPFX-FM/107.7 North Baltimore has filed with the FCC to move to a very Luckey city of license. (Sorry, Scott...we couldn't resist the pun, either.)Luckey, Ohio, that is...and a quick look at the map puts that small town just north of Pemberville in extreme … [Read more...]

Outside Our Area, But…
Occasionally, we feature items from outside the main OMW Coverage Area...but with comments relating the items to things that could happen here. This is one of those collections...SMOOTH JAZZ LOSES ANOTHER: The ailing smooth jazz format has lost another big city outlet.This time, it's CBS Radio's WVMV/98.7 Detroit, which stopped playing smooth jazz Friday. After a bit of weekend stunting, it's carrying one of CBS' current pet formats - top 40, under the moniker "98.7 AMP Radio".That's the same … [Read more...]

Monday Followup
We're back, and there's not really any earth-shattering news about media in our coverage area...Yet.While we throw that out there, let's pick up the pieces on this Monday...MORE ON THE HD SIDE: We sifted through Time Warner Cable Northeast Ohio's "Programming Notices" page last month, informing you of new additions the company has to publicize as part of legal notices it runs in area newspapers.There's another wave there now, listed for next month:The following changes are planned on or after … [Read more...]

Disjointed, But Here
You may notice that we're trying out some new things, and new ways of updating the Mighty Blog of Fun(tm).Just bear with we're testing how these new methods work in practice. For the nonce, you could well see Twitter-style mini-updates in the main OMW stream for a below...HAILING COLUMBUS: OMW hears that the new Central Ohio 102.5 signal, licensed to Baltimore OH, has apparently made its move to the new facility intended on serving the Columbus market.An OMW reader on … [Read more...]

+++
## Crystal structure (calculated, ±0.05 eV per atom)

Hf5Pb
Space group P4/mmm (No. 123), 6 atoms in the conventional cell
Cell: a = 3.177 Å, c = 13.465 Å
Hf ×2 at 0.0000 0.0000 0.3337
Hf ×2 at 0.5000 0.5000 0.1726
Hf ×1 at 0.5000 0.5000 0.5000
Pb ×1 at 0.0000 0.0000 0.0000
Volume 135.9 Å³ per formula unit, formation energy -0.13 eV per formula unit
+++

We’re Still Here
A combination of Other Stuff and Life Intervening, along with some Unscheduled Turbulence, has kept us away from the Mighty Blog of Fun(tm) for longer than we'd expected.Not all of that has gone away, but for now, we're back...THE ALL HD CAVALIERS: It wasn't that long ago that viewers hoping to see HDTV broadcasts of local sports teams had to sift through a small list of selected games.And the NBA Cleveland Cavaliers were showing as few as 7 games in HD format via Fox Sports Ohio as recently as … [Read more...]

Grab A Snack, It’s A Big Stack
When we "come back" from a hiatus, even if it's only a brief one lasting just a couple of days, we find out what anyone coming back from vacation learns. The work continues to pile up, and doesn't go away because you're not minding the inbox.So, with that in we go...."THE BSK" RECOVERING: Our sincere, best wishes for a speedy recovery for a long-time Cleveland sports media personality.OMW hears that Kendall Lewis, the former WKNR sports talker also known as "The Big Sports Kahuna" … [Read more...]

Two Assorted Items
We've just been hanging onto these for a while...ACCIDENTAL, BUT GOOD, EXPOSURE: We spent part of Tuesday evening catching the Monday return of Comedy Central's "The Daily Show with Jon Stewart", faithfully recorded by our TiVo.We didn't know until we went into the recording that Jon's guest for his first show back from a three week vacation was Akron's own mega sports superstar, the NBA Cleveland Cavaliers' own LeBron James.LeBron's been on with Stewart before, but something caught our eye in … [Read more...]

Brian And Joe Back – Sort Of – And So’s Marty
Some local radio veterans now on "the beach" are plotting their next move.Local morning drive radio mainstays Brian Fowler and Joe Cronauer were unceremoniously dumped from their long-time spot on Clear Channel Cleveland hot AC WMVX/106.5 "Mix 106.5" in late April, part of a nationwide job purge by the San Antonio-based radio giant.The duo had to ride out a Clear Channel non-compete, which expired September 1st."Brian and Joe" aren't back on the radio just yet, but they've found a microphone. … [Read more...]